# Given
'''
# Tautomers, calculated (isolated molecules, 298.15 K, from a machine-learned potential, ±1.2 kJ/mol)

| tautomer A | tautomer B | ΔH (A to B) (kJ/mol) | ΔG (A to B) (kJ/mol) | B at equilibrium (%) |
| --- | --- | --- | --- | --- |
| CCN=C(O)O | CCNC(=O)O | -83.9 | -85.0 | >99 |

* * *

**Computed geometry (gas phase, Å, at the energy minimum)**

31
C14H15NO
H 3.11 -2.35 0.96
C 4.09 -1.37 -0.60
C -0.82 3.17 0.44
H 3.45 -0.65 1.26
C 3.12 -1.36 0.50
C -0.43 -1.58 -0.85
C -1.53 3.44 -0.73
C -0.91 1.92 1.04
H -2.73 -0.92 0.84
H -0.36 1.71 1.94
H -1.74 -0.37 2.18
H -0.62 -0.65 -1.38
H -1.09 -2.35 -1.26
H 1.23 -2.97 -0.66
C 0.73 -0.90 1.15
N 4.82 -1.37 -1.49
C -1.71 0.92 0.48
H -0.19 3.93 0.88
H -1.46 4.42 -1.19
H -3.06 0.45 -1.12
C -1.78 -0.45 1.10
H 1.75 0.02 -0.44
C 1.73 -0.99 0.01
H 1.44 -1.83 -1.99
H -2.90 2.67 -2.19
C -0.63 -1.37 0.66
O 0.99 -0.54 2.27
C 1.06 -1.94 -0.98
H -0.78 -2.35 1.13
C -2.43 1.21 -0.69
C -2.34 2.46 -1.29
SMILES: N#CC[C@H]1CC[C@H](Cc2ccccc2)C1=O

* * *

## Reaction enthalpies from bond strengths (calculated, isolated molecules, 298.15 K, bond dissociation enthalpies in kcal/mol, ±0.6 kcal/mol)

C=C(C)NC(=O)NOc1ccccc1 + ammonia, N -> methylamine, CN + C=CNC(=O)NOc1ccccc1: ΔH 13.2 kcal/mol
  broken: C-C in C=C(C)NC(=O)NOc1ccccc1 101.9, N-H in ammonia, N 107.2
  formed: C-N in methylamine, CN 84.2, C-H in C=CNC(=O)NOc1ccccc1 111.7
'''

# Exercise
Which lines before this have "Reaction" in them? List them unchanged.

# Solution
## Reaction enthalpies from bond strengths (calculated, isolated molecules, 298.15 K, bond dissociation enthalpies in kcal/mol, ±0.6 kcal/mol)

On March 10, the USDA released the March supply/demand report was considered negative to corn and wheat as U.S., and world, ending stocks were increased, while providing support for the soybean market which saw U.S. ending stocks shrink to below 200 million bushels.
This report also included a new corn and soybean production figure as USDA re-surveyed producers in Iowa, Illinois, Nebraska and Minnesota in an effort to determine the amount of unharvested grain from last fall. They did not resurvey acres in North or South Dakota, but did leave the door open for another production change as they intend to re-survey producers in the Dakotas as they have harvested last year’s crops this spring.
The USDA lowered the 2009 corn production forecast by 20 mb to 13.131 billion bushels while lowering the corn export forecast by 100 mb to 1.9 bb. This left the resulting corn ending stocks at 1.799 bb, an increase of 80 mb from the February report.
Looking at world numbers, the USDA raised the Argentine corn crop to 21 million metric tons from 17.2 mmts last month and up from 15 mmts last year. The larger production figure also means a significant increase in exports to 12 mmts from 9.5 mmts a year ago.
These numbers are certainly not bullish for the corn market. Unless the USDA begins to reduce the crop sizably in the next report, the only hope for old crop corn stocks appears to be a weather rally this spring or summer.
The U.S. has an adequate supply of corn, although producers with a high quality of corn stocks are expected to be rewarded for the quality with tighter basis premiums over the poor quality corn.
As with corn, the USDA made a minor revision to the 2009/10 crop size, lowering it by only 2 mb to 3.359 bb.
The 2 mb reduction was offset by a 7 mb increase in imports while the USDA improved demand by 30 mb as they raised crush by 10 mb to 1.730 and exports by 20 mb to 1.420 bb.
Overall, the USDA lowered old crop ending stocks by 20 mb to 190 mb. This is historically tight, however the trade knows the majority of our export and crush business was front end loaded and this supply of soybeans will be adequate for any future needs barring a crop catastrophe this summer.
The USDA raised the Brazilian soybean crop to 67 mmts and left Argentina unchanged at 53.0 mmts. World ending stocks advanced to a three year high at 60.7 mmts.
Compare that figure to last year’s 42.0 mmts. The world ending stocks indicates the world has plenty of soy supplies available until the next U.S. harvest this fall.
Soybeans will not be in a fight for acreage this spring with corn due to the big supplies, but the U.S. can ill afford to lose acreage either with overall demand equal to last year’s production.
The wheat situation was quiet once again with the only revision to the U.S. balance sheets a 20 mb reduction in food usage to 920 mb. The USDA left export at 825 mb and feed/residual at 170 mb. However, the lower food usage pushes wheat stocks up to 1.001 bb from 981 mb last month and is 34 percent larger than the estimated 657 mb a year ago. The stocks to usage ratio is the highest since the mid1980s at 50.4 percent.
The Argentine wheat crop increased to 9.6 mmts from 9 mmts, while the Australian, Canadian and EU balance sheets were unchanged from a year ago. The USDA raised world wheat stocks to 196.8 mmts from 195. 9 mmts last month. This is well above last year’s 165.6 mmts and is the largest world wheat stocks estimate since 2001/02.
Corn analysis
Corn closed the week $.11 1/4 lower. Fund selling following the bearish supply/demand report left the market reeling and closed lower for the week. The market is starting to anticipate a delayed start to the planting season as a heavy snow cap and forecasts for a wet spring are providing support.
Limiting the upside potential for corn is a large amount of old crop corn that has quality issues. The USDA reported a private sale of 116,000 mts of U.S. corn to South Korea. Commercials continue to provide support to the market as they are buying back their shorts and are now using price weakness as an opportunity to extend coverage into the summer months, which always brings uncertainty and production concerns.
The weekly export sales report showed net sales of 338,600 MT for delivery in 2009/10 were down 56 percent from the previous week and 53 percent from the prior four-week average. This was the smallest exports in two months.
Soybean analysis
Soybeans closed the week $.17 1/4 lower from last week. China cancelled previous soybean purchases, only to re-own those sales through private purchases at lower price levels. China purchased 330,000 mts of U.S. soybeans for the 2010/11 crop year in two separate purchases.
The weekly export sales report showed net sales reductions of 115,800 MT for delivery in 2009/10. This was the first negative sales report in six years and the worst weekly export sales in six years.
Commercials are at their most bullish position since the rally began in March of 2009. Look for major commercial support to limit the downside in soybeans to the $8.92 chart support.
Brian Hoops is president and senior market analyst of Midwest Market Solutions Inc. Midwest Market Solutions is a full-service commodity brokerage and marketing advisory service, clearing through R.J. O’Brien.